Material.
Crystal structures (computed, from a machine-learned potential, ±5 kJ/mol per atom)

### LaRuSn3
Space group Pm-3n (No. 223), 40 atoms in the conventional cell
Cell: a = 9.707 Å
La ×6 at 0.0000 0.2500 0.5000; neighbours 12 Sn at 3.37–3.40 Å, 4 Ru at 3.43 Å, 2 La at 4.85 Å
La ×2 at 0.5000 0.5000 0.5000; neighbours 12 Sn at 3.42 Å, 8 Ru at 4.20 Å
Sn ×24 at 0.0000 0.3162 0.8437; neighbours 2 Ru at 2.67 Å, 3 Sn at 3.04–3.11 Å, 4 La at 3.37–3.42 Å
Ru ×8 at 0.7500 0.2500 0.2500; neighbours 6 Sn at 2.67 Å, 5 La at 3.43–4.20 Å
Volume 114.3 Å³ per formula unit, formation energy -307 kJ/mol

---

### RbMg14BO16
Space group Pm (No. 6), 32 atoms in the conventional cell
Cell: a = 4.284 Å, b = 8.852 Å, c = 8.309 Å, β = 90.09 °
Rb ×1 at 0.0113 0.0000 0.0635; neighbours 10 O at 2.29–3.40 Å
Mg ×1 at 0.0007 0.5000 0.9932; neighbours 6 O at 2.00–2.14 Å
Mg ×1 at 0.0013 0.5000 0.4996; neighbours 6 O at 1.98–2.14 Å
Mg ×1 at 0.5181 0.0000 0.7372; neighbours 6 O at 1.88–2.39 Å
Mg ×1 at 0.5163 0.0000 0.2821; neighbours 5 O at 1.94–2.48 Å
Mg ×1 at 0.5005 0.5000 0.7484; neighbours 6 O at 2.08–2.18 Å
Mg ×1 at 0.4993 0.5000 0.2416; neighbours 6 O at 2.02–2.34 Å
Mg ×2 at 0.5021 0.7509 0.9892; neighbours 6 O at 2.06–2.22 Å
Mg ×2 at 0.5017 0.7368 0.4991; neighbours 6 O at 2.02–2.36 Å
Mg ×2 at 0.0003 0.7385 0.7425; neighbours 6 O at 2.04–2.39 Å
Mg ×2 at 0.9991 0.7304 0.2552; neighbours 6 O at 2.01–2.55 Å
B ×1 at 0.0867 0.0000 0.5141; neighbours 3 O at 1.38–1.40 Å
O ×2 at 0.0004 0.7255 0.9954; neighbours 5 Mg at 2.00–2.16 Å, 1 Rb at 2.50 Å
O ×2 at 0.0019 0.7241 0.4971; neighbours 5 Mg at 1.98–2.15 Å
O ×2 at 0.5004 0.7457 0.7418; neighbours 6 Mg at 2.02–2.25 Å
O ×2 at 0.4978 0.7643 0.2472; neighbours 6 Mg at 2.11–2.34 Å, 2 Rb at 3.32–3.40 Å
O ×1 at 0.5100 0.0000 0.9634; neighbours 3 Mg at 1.88–2.22 Å, 2 Rb at 2.29 Å
O ×1 at 0.4128 0.0000 0.5087; neighbours 1 B at 1.40 Å, 4 Mg at 1.94–2.36 Å
O ×1 at 0.5005 0.5000 0.9984; neighbours 6 Mg at 2.02–2.22 Å
O ×1 at 0.5014 0.5000 0.4903; neighbours 6 Mg at 2.07–2.14 Å
O ×1 at 0.9755 0.0000 0.6725; neighbours 1 B at 1.40 Å, 4 Mg at 2.03–2.39 Å, 1 Rb at 3.25 Å
O ×1 at 0.9584 0.0000 0.3612; neighbours 1 B at 1.38 Å, 4 Mg at 2.00–2.55 Å, 1 Rb at 2.48 Å
O ×1 at 0.0005 0.5000 0.7456; neighbours 6 Mg at 2.04–2.14 Å
O ×1 at 0.9995 0.5000 0.2465; neighbours 6 Mg at 2.04–2.14 Å
Volume 315.1 Å³ per formula unit, formation energy -8750 kJ/mol

---

### Li3CoMnO5
Space group C2 (No. 5), 40 atoms in the conventional cell
Cell: a = 4.877 Å, b = 2.872 Å, c = 24.308 Å, β = 94.74 °
Li ×4 at 0.3837 0.3148 0.7027; neighbours 6 O at 2.04–2.16 Å
Li ×4 at 0.7862 0.3157 0.8975; neighbours 6 O at 2.01–2.24 Å
Li ×2 at 0.5000 0.7358 0.5000; neighbours 6 O at 2.05–2.13 Å
Li ×2 at 0.5000 0.3141 0.0000; neighbours 6 O at 2.10–2.11 Å
Mn ×4 at 0.8090 0.7751 0.3994; neighbours 6 O at 1.91–2.17 Å
Co ×4 at 0.5885 0.8182 0.7962; neighbours 6 O at 1.90–1.94 Å
O ×4 at 0.4400 0.3180 0.8365; neighbours 3 Co at 1.90 Å, 3 Li at 2.15–2.24 Å
O ×4 at 0.8564 0.3147 0.0544; neighbours 6 Li at 2.01–2.11 Å
O ×4 at 0.7638 0.8189 0.2459; neighbours 3 Co at 1.93 Å, 3 Li at 2.04–2.08 Å
O ×4 at 0.1430 0.7152 0.4466; neighbours 3 Mn at 1.92–2.17 Å, 3 Li at 2.05–2.13 Å
O ×4 at 0.5253 0.8329 0.6472; neighbours 3 Mn at 1.91–2.16 Å, 3 Li at 2.09–2.16 Å
Volume 84.8 Å³ per formula unit, formation energy -1727 kJ/mol

Crystal structure (±0.007 eV/atom)

O2
Space group R-3m (No. 166), 6 atoms in the conventional cell
Cell: a = 3.227 Å, c = 11.155 Å

Request.
Give each line above that contains "Volume".

Reply.
Volume 114.3 Å³ per formula unit, formation energy -307 kJ/mol
Volume 315.1 Å³ per formula unit, formation energy -8750 kJ/mol
Volume 84.8 Å³ per formula unit, formation energy -1727 kJ/mol